Computer Programming 11
Course Code: MCMPR11
Strongly Recommended: Math 10
Computer Programming 11 introduces students to computer science and will help prepare them for post-secondary computer science courses. Some of the programming concepts covered are: variables, input/output, conditional control structures, loops, methods and arrays. These concepts are covered by writing small programs. While creating these simple programs students will learn problem solving skills and improve their ability to think logically. Computer Programming 11 is an ideal course for students pursuing a career in computer science, engineering, general sciences, or business as many of these fields require computer programming as part of their course studies.
Computer Programming 12
Course Code: MCMPR12
Strongly recommended: Math 11 and Computer Programming 11
Computer Programming 12 is a continuation of Computer Programming 11. Students will build upon the skills and concepts they learned in the previous course and apply them with the new concepts learned in this course to create complex programs. Students will develop creative solutions for various types of problems as their understanding of the computing environment grows. Computer Programming 12 is an ideal course for students pursuing a career in computer science, engineering, general sciences, or business.
Computer Science 12
Course Code: MMACS12
Requirements: Pre-Calculus 12 (concurrently) and Computer Programming 11
Computer Science 12 is an advance course for students interested in studying Computer Science, Engineering, or advanced Mathematics at University. Topics covered will include access variables, data structures, sorting and searching algorithms, recursion, object-oriented programming, reading/writing files, mathematical and science modeling, and applications of computer science. Students will need to demonstrate a high level of understanding, an ability to work independently and a strong interest in the subject to be approved for this course. This course can be used as an approved Grade 12 course for most Universities.
What follows is calculated results that someone left in the page.
____________
Crystal structures (calculated, ±0.03 eV per atom)

### MgMo2WTe4S2
Space group P-6m2 (No. 187), 10 atoms in the conventional cell
Cell: a = 3.367 Å, c = 23.032 Å
Mg ×1 at 0.6667 0.3333 0.5000; neighbours 2 Te at 3.09 Å, 6 Mg at 3.37 Å
Te ×2 at 0.6667 0.3333 0.6343; neighbours 3 Mo at 2.69 Å, 1 Mg at 3.09 Å
Te ×2 at 0.6667 0.3333 0.2043; neighbours 3 Mo at 2.69 Å
Mo ×2 at 0.3333 0.6667 0.7148; neighbours 6 Te at 2.69 Å, 6 Mo at 3.37 Å
W ×1 at 0.6667 0.3333 0.0000; neighbours 6 S at 2.45 Å
S ×2 at 0.3333 0.6667 0.0651; neighbours 3 W at 2.45 Å
Volume 226.1 Å³ per formula unit, formation energy -3.78 eV per formula unit

### DyCl2
Space group Pbca (No. 61), 24 atoms in the conventional cell
Cell: a = 6.777 Å, b = 13.333 Å, c = 7.015 Å
Dy ×8 at 0.2337 0.3875 0.5423; neighbours 7 Cl at 2.80–2.94 Å
Cl ×8 at 0.3552 0.2960 0.8874; neighbours 3 Dy at 2.80–2.88 Å
Cl ×8 at 0.0012 0.0286 0.7369; neighbours 4 Dy at 2.89–2.94 Å
Volume 79.2 Å³ per formula unit, formation energy -7.12 eV per formula unit


# Relaxed crystal structures (calculated, ±0.7 kcal/mol per atom)

MgCu4O2F4
Space group P1 (No. 1), 11 atoms in the conventional cell
Cell: a = 5.204 Å, b = 6.282 Å, c = 6.300 Å, α = 99.94 °, β = 113.64 °, γ = 113.26 °
Mg ×1 at 0.2492 0.4717 0.5297; neighbours 4 F at 1.84–1.88 Å
Cu ×1 at 0.0040 0.9965 0.0044; neighbours 2 O at 1.86 Å
Cu ×1 at 0.9928 0.4939 0.0046; neighbours 2 F at 1.91 Å, 2 O at 1.92 Å
Cu ×1 at 0.5078 0.9951 0.5041; neighbours 2 F at 1.91 Å, 2 O at 1.92 Å
Cu ×1 at 0.4984 0.9934 0.0019; neighbours 2 O at 1.86 Å
O ×1 at 0.2521 0.8565 0.1413; neighbours 4 Cu at 1.86–1.93 Å
O ×1 at 0.7498 0.1318 0.8662; neighbours 4 Cu at 1.86–1.92 Å
F ×1 at 0.3356 0.4837 0.2686; neighbours 1 Mg at 1.88 Å, 1 Cu at 1.92 Å
F ×1 at 0.8878 0.2363 0.5185; neighbours 1 Mg at 1.84 Å, 1 Cu at 1.91 Å
F ×1 at 0.1625 0.7333 0.5114; neighbours 1 Mg at 1.88 Å, 1 Cu at 1.92 Å
F ×1 at 0.6101 0.4828 0.7683; neighbours 1 Mg at 1.84 Å, 1 Cu at 1.91 Å
Volume 159.4 Å³ per formula unit, formation energy -431 kcal/mol

Bi2Te7Cl8
Space group P-1 (No. 2), 34 atoms in the conventional cell
Cell: a = 5.430 Å, b = 13.110 Å, c = 14.729 Å, α = 102.13 °, β = 95.02 °, γ = 96.65 °
Bi ×2 at 0.7968 0.2581 0.2736; neighbours 7 Cl at 2.50–3.25 Å
Bi ×2 at 0.9090 0.5909 0.3870; neighbours 7 Cl at 2.52–3.24 Å
Te ×2 at 0.8192 0.9835 0.5663; neighbours 3 Te at 2.74–2.95 Å
Te ×2 at 0.4657 0.8105 0.1712; neighbours 3 Te at 2.76–3.04 Å
Te ×2 at 0.1649 0.9618 0.1502; neighbours 2 Te at 2.75 Å
Te ×2 at 0.7674 0.8403 0.0334; neighbours 3 Te at 2.75–3.12 Å
Te ×2 at 0.0574 0.6506 0.0470; neighbours 4 Te at 2.87–3.12 Å
Te ×2 at 0.3578 0.4901 0.0727; neighbours 3 Te at 2.79–2.93 Å
Te ×2 at 0.5554 0.1490 0.5622; neighbours 2 Te at 2.74–2.80 Å
Cl ×2 at 0.7951 0.1496 0.1080; neighbours 1 Bi at 2.55 Å
Cl ×2 at 0.3537 0.2773 0.2266; neighbours 2 Bi at 2.50–3.15 Å
Cl ×2 at 0.9048 0.4508 0.2158; neighbours 2 Bi at 2.79–2.85 Å
Cl ×2 at 0.8391 0.7339 0.5366; neighbours 2 Bi at 2.66–3.25 Å
Cl ×2 at 0.7134 0.4231 0.4436; neighbours 3 Bi at 2.65–3.14 Å
Cl ×2 at 0.4675 0.6008 0.3245; neighbours 2 Bi at 2.52–3.24 Å
Cl ×2 at 0.0020 0.7630 0.3074; neighbours 1 Bi at 2.77 Å
Cl ×2 at 0.3546 0.9225 0.6884; neighbours 1 Bi at 2.60 Å
Volume 505.7 Å³ per formula unit, formation energy -228 kcal/mol


# Relaxed crystal structures (computed, ±0.05 eV/atom)

Be2HfBi
Space group R3m (No. 160), 12 atoms in the conventional cell
Cell: a = 3.843 Å, c = 15.681 Å
____________
The page goes on here.
Digital Learning 10
Digital Learning (DL) is a course assigned to all Grade 9 students. The goal is to teach students the digital tools and competencies they will need to be successful in high school and to be safe online. The course is not assigned to any block in the bell schedule; therefore, students will need to complete the course during Flex or during their free time. Since it is designated a grade 10 course, students will receive 4 credits towards their graduation portfolio. Here are links to the course outline and curricular competencies.
Click here for the Digital Learning 10 Course Outline.
Click here for the Digital Learning 10 Curricular Competencies
Click here for the Digital Learning 10 Website
Digital Media Development 12
Course Code: MMDMD-12
Strongly recommended: Media Design 11 or Web Development 10
This course is open to all students in grades 10 to 12. Digital Media Development will give students the opportunity to gain the knowledge and skills required to develop and produce interactive digital media projects. Students will explore topics such as 2D graphic design and publishing, digital animation, 3D modelling and design, and desktop video production. After completing this course, students will gain an understanding of careers in multimedia such as game design, web design, UX and UI design, computer animation, and video effects.
Graphic Production 11 (Yearbook)
Course Code: MGRPR11
Want to gain some experience with computers or experience the excitement of contributing to the planning and creation of the yearbook? Get involved with every aspect of this creative work of art. From taking photos, designing layouts and meeting athletes and performers, students will learn all the skills it takes to make this years’ annual a fantastic book. Students will gain the experience with meeting deadlines, organizational skills and working on a team. In addition, students will learn to use specialized professional quality hardware such as scanners, colour printers and digital cameras.
-- numbers from a calculation --
<<<
## Polymorphs of Sn3O4 (calculated, machine-learned potential, ±5 kJ/mol)

a) P-1, 132.1 Å³ per formula unit, relative energy 0.0 kJ/mol; a = 7.144 Å, b = 7.586 Å, c = 9.884 Å, α = 93.1 °, β = 97.1 °, γ = 95.2 °
   Sn: 3 to 5 O at 1.91–2.89 Å, 0 to 1 Sn at 2.74–2.81 Å
   O: 2 to 4 Sn at 1.91–2.89 Å
b) Pmmm, 120.1 Å³ per formula unit, relative energy 42.9 kJ/mol; a = 2.983 Å, b = 5.746 Å, c = 7.008 Å
   Sn: 4 O at 2.05–2.20 Å, 0 to 1 Sn at 2.81 Å
   O: 3 Sn at 2.05–2.20 Å

## Lowest-energy products of mixtures of solids, 0 K

SnO2 + HfO2: no products of lower energy found
MgBr2 + GaBr3: no products of lower energy found
17 BeS + 19 Hf → Be17Hf2 + 17 HfS   -18.40 ± 1.4 eV
CoF2 + Cu: no products of lower energy found

## Crystal structures (±1.2 kcal/mol per atom)

LiSnP3O9
Space group P2_12_12_1 (No. 19), 56 atoms in the conventional cell
Cell: a = 5.707 Å, b = 10.612 Å, c = 11.447 Å
Li ×4 at 0.4183 0.0589 0.6417
Sn ×4 at 0.5842 0.8817 0.8931
P ×4 at 0.1461 0.3437 0.8745
P ×4 at 0.5900 0.8040 0.2035
P ×4 at 0.1406 0.0686 0.8860
O ×4 at 0.6211 0.3148 0.3720
O ×4 at 0.4187 0.4138 0.1997
O ×4 at 0.8262 0.7076 0.5655
O ×4 at 0.1529 0.9689 0.3121
O ×4 at 0.0660 0.8179 0.7154
O ×4 at 0.9330 0.9340 0.5374
O ×4 at 0.1385 0.6265 0.3047
O ×4 at 0.0711 0.9801 0.9784
O ×4 at 0.6717 0.1978 0.6510
Volume 173.3 Å³ per formula unit, formation energy -756 kcal/mol

RbInAs2O7
Space group P-1 (No. 2), 44 atoms in the conventional cell
Cell: a = 7.805 Å, b = 8.625 Å, c = 10.443 Å, α = 88.70 °, β = 89.91 °, γ = 74.34 °
Rb ×2 at 0.6909 0.9444 0.8124
Rb ×2 at 0.3406 0.5393 0.3187
In ×2 at 0.2666 0.7693 0.8985
In ×2 at 0.7370 0.7380 0.4059
As ×2 at 0.9502 0.7973 0.1328
As ×2 at 0.3427 0.8521 0.5719
As ×2 at 0.6293 0.6681 0.1008
As ×2 at 0.9314 0.3262 0.3585
O ×2 at 0.8390 0.2582 0.9165
O ×2 at 0.8634 0.1862 0.4554
O ×2 at 0.9543 0.7680 0.2915
O ×2 at 0.3097 0.0361 0.5102
O ×2 at 0.8740 0.6619 0.5860
O ×2 at 0.4209 0.2249 0.7662
O ×2 at 0.5084 0.2838 0.5099
O ×2 at 0.3930 0.8265 0.7271
O ×2 at 0.9551 0.2524 0.2109
O ×2 at 0.8330 0.9740 0.0739
O ×2 at 0.2335 0.5082 0.6276
O ×2 at 0.6076 0.4838 0.1171
O ×2 at 0.1479 0.3439 0.9340
O ×2 at 0.4878 0.2222 0.0189
Volume 169.2 Å³ per formula unit, formation energy -454 kcal/mol

Ce3Al4Si6
Space group P-3m1 (No. 164), 13 atoms in the conventional cell
Cell: a = 4.154 Å, c = 18.014 Å
Ce ×2 at 0.0000 0.0000 0.8892
Ce ×1 at 0.0000 0.0000 0.5000
Al ×2 at 0.3333 0.6667 0.2550
Al ×2 at 0.3333 0.6667 0.6403
Si ×2 at 0.3333 0.6667 0.0028
Si ×2 at 0.6667 0.3333 0.2182
Si ×2 at 0.6667 0.3333 0.6032
Volume 269.2 Å³ per formula unit, formation energy -154 kcal/mol
Same arrangement of atoms: Pr3Al4Si6

RbIn4
Space group I4/mmm (No. 139), 10 atoms in the conventional cell
Cell: a = 4.859 Å, c = 12.526 Å
Rb ×2 at 0.5000 0.5000 0.5000
In ×4 at 0.0000 0.0000 0.3865
In ×4 at 0.0000 0.5000 0.2500
Volume 147.8 Å³ per formula unit, formation energy -20 kcal/mol
Same arrangement of atoms: PrAl4, NdAl4, YbGa4, KIn4

Cs3YF6
Space group Fm-3m (No. 225), 40 atoms in the conventional cell
Cell: a = 9.848 Å
Cs ×8 at 0.2500 0.2500 0.2500
Cs ×4 at 0.5000 0.5000 0.0000
Y ×4 at 0.0000 0.0000 0.5000
F ×24 at 0.2186 0.5000 0.0000
Volume 238.8 Å³ per formula unit, formation energy -817 kcal/mol
Same arrangement of atoms: Rb3AsI6, Cs3CoF6, Cs3ScF6, Rb3CrF6

RbLiCu2H3S2O10
Space group P1 (No. 1), 19 atoms in the conventional cell
Cell: a = 5.541 Å, b = 6.047 Å, c = 7.726 Å, α = 101.42 °, β = 101.12 °, γ = 116.44 °
Rb ×1 at 0.0397 0.5515 0.5170
>>>
(end of the data)
Graphic Production 12 (Yearbook)
Course Code: MGRPR12
This course is a continuation of Yearbook 11 that allows the experienced ‘yearbookers’ to become leaders. In addition to taking photos and designing layouts the senior students will become editors and supervisors that can personally design and manage large sections of the book.
Information & Communications Technology 9
Course Code: MADIT09
Computers are being used in almost every aspect of our lives. Information and Communications Technologies 9 is a general introduction survey course that introduces a wide variety of computer technologies to students and prepares students for a variety of skill-based careers. Areas such as web design, digital content strategies, coding fundamentals, cloud-based collaboration and a variety of multimedia technologies including digital animation and 3-D modeling are explored. After this course, students will gain a better understanding of technology and its impact on their lives.
Media Design 11
Course Code: MMEDD11
Media Design will introduce students to various media technologies for image development and design. Through a series of hands-on projects, students will learn about media production, elements of design and principles of design. The visual communication skills learned in this course can enhance your skillset for a wide variety of careers ranging from Technology to Arts to Business to Sciences.
Web Development 10
Course Code: MWBDV10
This course is open to all students in Grades 10 to 12 and counts towards your graduation requirements. Web Development will introduce students to the foundational languages and coding techniques of modern web development, including HTML, CSS, and Javascript. Students will learn to create functional and interactive websites and incorporate good design principles in their assignments. In addition, students will explore other topics such as databases, game design, and responsive web design